# Data
# Reactions of CaF2 with fluorides of the 3d metals (calculated, ±4 kJ/mol)

element  reaction              reaction energy per formula unit formed (kJ/mol)  change in volume (%)
Mn       MnF2 + CaF2 = CaMnF4  17                                                -4.6
Fe       FeF2 + CaF2 = CaFeF4  22                                                -0.6
Cu       CuF2 + CaF2 = CaCuF4  -11                                               0.3
Zn       ZnF2 + CaF2 = CaZnF4  6                                                 1.8

---

# Reactions of Zr3N4 with nitrides of the alkaline earth metals (±3 kcal/mol)

Mg: reaction Mg3N2 + Zr3N4 ⟶ 3 MgZrN2; energy per formula unit of product -17 kcal/mol; change in volume -7.3 %. Ca: reaction Ca3N2 + Zr3N4 ⟶ 3 CaZrN2; energy per formula unit of product -30 kcal/mol; change in volume -11.6 %. Sr: reaction Sr3N2 + Zr3N4 ⟶ 3 SrZrN2; energy per formula unit of product -23 kcal/mol; change in volume -13.5 %.

---

# Reactions of Be3N2 with nitrides of the alkaline earth metals (±4 kcal/mol)

| element | reaction | reaction energy per formula unit formed (kcal/mol) |
| --- | --- | --- |
| Mg | Mg3N2 + 2 Be3N2 → 3 MgBe2N2 | -11 |
| Ca | Ca3N2 + 2 Be3N2 → 3 CaBe2N2 | -16 |
| Sr | Sr3N2 + 2 Be3N2 → 3 SrBe2N2 | -21 |

---

# Reactions of Rh2O3 with oxides of the alkaline earth metals (±0.12 eV)

Mg: reaction MgO + Rh2O3 -> MgRh2O4; energy per formula unit of product -0.12 eV. Ca: reaction CaO + Rh2O3 -> CaRh2O4; energy per formula unit of product -0.78 eV. Sr: reaction SrO + Rh2O3 -> SrRh2O4; energy per formula unit of product -0.76 eV.

---

# Reactions of Rh2O3 with oxides of the 3d metals

element,reaction,energy per formula unit of product (eV)
Mn,MnO + Rh2O3 → MnRh2O4,-0.51
Co,CoO + Rh2O3 → CoRh2O4,-0.49
Ni,NiO + Rh2O3 → NiRh2O4,0.16
Cu,CuO + Rh2O3 → CuRh2O4,0.01
Zn,ZnO + Rh2O3 → ZnRh2O4,-0.41

---

# Reactions of Sc2S3 with sulfides of the 3d metals (±15 kJ/mol)

element  reaction               reaction energy per formula unit formed (kJ/mol)  change in volume (%)
Mn       MnS + Sc2S3 → Sc2MnS4  -19                                               6.5
Fe       FeS + Sc2S3 → Sc2FeS4  -6                                                6.9
Zn       ZnS + Sc2S3 → ZnSc2S4  -4                                                -0.4


## Crystal structure (computed, ±0.03 eV per atom)

Li5V4O12F
Space group P2_1 (No. 4), 44 atoms in the conventional cell
Cell: a = 4.650 Å, b = 9.880 Å, c = 9.774 Å, β = 90.70 °
Li ×2; neighbours 4 O at 1.89–2.11 Å
Li ×2; neighbours 1 F at 1.84 Å, 4 O at 1.98–2.10 Å
Li ×2; neighbours 1 F at 1.89 Å, 3 O at 1.97–2.32 Å
Li ×2; neighbours 1 F at 1.95 Å, 4 O at 2.02–2.30 Å
Li ×2; neighbours 1 F at 1.85 Å, 3 O at 1.91–2.22 Å
V ×2; neighbours 6 O at 1.65–2.42 Å
V ×2; neighbours 6 O at 1.65–2.14 Å
V ×2; neighbours 6 O at 1.64–2.16 Å
V ×2; neighbours 6 O at 1.64–2.21 Å
O ×2; neighbours 1 V at 1.64 Å, 2 Li at 1.98–2.08 Å
O ×2; neighbours 1 V at 1.64 Å, 2 Li at 2.03–2.11 Å
O ×2; neighbours 2 V at 1.82–1.94 Å, 2 Li at 2.02–2.11 Å
O ×2; neighbours 4 V at 1.89–2.14 Å
O ×2; neighbours 2 V at 1.68–2.21 Å, 1 Li at 1.91 Å
O ×2; neighbours 2 V at 1.73–2.07 Å, 2 Li at 2.22–2.32 Å
O ×2; neighbours 1 V at 1.65 Å, 3 Li at 2.07–2.30 Å
O ×2; neighbours 1 V at 1.65 Å, 2 Li at 2.03–2.09 Å
O ×2; neighbours 2 V at 1.66–2.42 Å, 1 Li at 1.89 Å
O ×2; neighbours 2 V at 1.75–2.00 Å, 2 Li at 2.07–2.29 Å
O ×2; neighbours 2 V at 1.81–1.90 Å, 1 Li at 1.97 Å
O ×2; neighbours 4 V at 1.89–2.19 Å
F ×2; neighbours 4 Li at 1.84–1.95 Å

# Task
Copy the lines before this exactly.

# Answer
# Reactions of CaF2 with fluorides of the 3d metals (calculated, ±4 kJ/mol)

element  reaction              reaction energy per formula unit formed (kJ/mol)  change in volume (%)
Mn       MnF2 + CaF2 = CaMnF4  17                                                -4.6
Fe       FeF2 + CaF2 = CaFeF4  22                                                -0.6
Cu       CuF2 + CaF2 = CaCuF4  -11                                               0.3
Zn       ZnF2 + CaF2 = CaZnF4  6                                                 1.8

---

# Reactions of Zr3N4 with nitrides of the alkaline earth metals (±3 kcal/mol)

Mg: reaction Mg3N2 + Zr3N4 ⟶ 3 MgZrN2; energy per formula unit of product -17 kcal/mol; change in volume -7.3 %. Ca: reaction Ca3N2 + Zr3N4 ⟶ 3 CaZrN2; energy per formula unit of product -30 kcal/mol; change in volume -11.6 %. Sr: reaction Sr3N2 + Zr3N4 ⟶ 3 SrZrN2; energy per formula unit of product -23 kcal/mol; change in volume -13.5 %.

---

# Reactions of Be3N2 with nitrides of the alkaline earth metals (±4 kcal/mol)

| element | reaction | reaction energy per formula unit formed (kcal/mol) |
| --- | --- | --- |
| Mg | Mg3N2 + 2 Be3N2 → 3 MgBe2N2 | -11 |
| Ca | Ca3N2 + 2 Be3N2 → 3 CaBe2N2 | -16 |
| Sr | Sr3N2 + 2 Be3N2 → 3 SrBe2N2 | -21 |

---

# Reactions of Rh2O3 with oxides of the alkaline earth metals (±0.12 eV)

Mg: reaction MgO + Rh2O3 -> MgRh2O4; energy per formula unit of product -0.12 eV. Ca: reaction CaO + Rh2O3 -> CaRh2O4; energy per formula unit of product -0.78 eV. Sr: reaction SrO + Rh2O3 -> SrRh2O4; energy per formula unit of product -0.76 eV.

---

# Reactions of Rh2O3 with oxides of the 3d metals

element,reaction,energy per formula unit of product (eV)
Mn,MnO + Rh2O3 → MnRh2O4,-0.51
Co,CoO + Rh2O3 → CoRh2O4,-0.49
Ni,NiO + Rh2O3 → NiRh2O4,0.16
Cu,CuO + Rh2O3 → CuRh2O4,0.01
Zn,ZnO + Rh2O3 → ZnRh2O4,-0.41

---

# Reactions of Sc2S3 with sulfides of the 3d metals (±15 kJ/mol)

element  reaction               reaction energy per formula unit formed (kJ/mol)  change in volume (%)
Mn       MnS + Sc2S3 → Sc2MnS4  -19                                               6.5
Fe       FeS + Sc2S3 → Sc2FeS4  -6                                                6.9
Zn       ZnS + Sc2S3 → ZnSc2S4  -4                                                -0.4


## Crystal structure (computed, ±0.03 eV per atom)

Li5V4O12F
Space group P2_1 (No. 4), 44 atoms in the conventional cell
Cell: a = 4.650 Å, b = 9.880 Å, c = 9.774 Å, β = 90.70 °
Li ×2; neighbours 4 O at 1.89–2.11 Å
Li ×2; neighbours 1 F at 1.84 Å, 4 O at 1.98–2.10 Å
Li ×2; neighbours 1 F at 1.89 Å, 3 O at 1.97–2.32 Å
Li ×2; neighbours 1 F at 1.95 Å, 4 O at 2.02–2.30 Å
Li ×2; neighbours 1 F at 1.85 Å, 3 O at 1.91–2.22 Å
V ×2; neighbours 6 O at 1.65–2.42 Å
V ×2; neighbours 6 O at 1.65–2.14 Å
V ×2; neighbours 6 O at 1.64–2.16 Å
V ×2; neighbours 6 O at 1.64–2.21 Å
O ×2; neighbours 1 V at 1.64 Å, 2 Li at 1.98–2.08 Å
O ×2; neighbours 1 V at 1.64 Å, 2 Li at 2.03–2.11 Å
O ×2; neighbours 2 V at 1.82–1.94 Å, 2 Li at 2.02–2.11 Å
O ×2; neighbours 4 V at 1.89–2.14 Å
O ×2; neighbours 2 V at 1.68–2.21 Å, 1 Li at 1.91 Å
O ×2; neighbours 2 V at 1.73–2.07 Å, 2 Li at 2.22–2.32 Å
O ×2; neighbours 1 V at 1.65 Å, 3 Li at 2.07–2.30 Å
O ×2; neighbours 1 V at 1.65 Å, 2 Li at 2.03–2.09 Å
O ×2; neighbours 2 V at 1.66–2.42 Å, 1 Li at 1.89 Å
O ×2; neighbours 2 V at 1.75–2.00 Å, 2 Li at 2.07–2.29 Å
O ×2; neighbours 2 V at 1.81–1.90 Å, 1 Li at 1.97 Å
O ×2; neighbours 4 V at 1.89–2.19 Å
F ×2; neighbours 4 Li at 1.84–1.95 Å